62. Telegram 126711 From the Department of State to the Embassy in Burundi1 2


  • Asst. Sec. Newsom-Burundi Ambassador Ndabaniwe Meeting June 27


  • 122179
Amb. Ndabaniwe stated following his conversation with Mr. Newsom Thursday June 21 (reftel) he had immediatly contacted MOFA, Bujumbura to transmit Newsom comments. He found out MOFA was aware of US activities and was attempting to contact him. The Amb. was instructed to seek further clarification of certain points and then return for consultations. He departs Washington afternoon Wed. June 28.
First point Amb. Ndabaniwe wished clairified was in view of USG position that Burundi problem required international discussion and activity. Did we plan to bring it before international forum? If so, how and where?
Mr. Newsom replied that during events in Burundi last year, we had consulted with African leaders. When it appeared that there was to be a recurrence of last years events, it was natural that we should again seek their ideas as to whether or not they considered situation serious enough to take some action. We felt this was necessary the actions in Burundi and the inaction elsewhere in Africa had adverse effects on our capability to work with problems elsewhere in Africa. Outside of [Page 2] these consultations, the USG did not repeat not plan to raise matter in international forum at this time.
The Ambassador said he was quite satisfied with that answer and posed his second question. In view of our suggestion for an OAU Mission to Burundi, the GRB would like to know the nature of the mission we proposed i.e. military, political, civilian? What would be its role and who would be in charge? How long would it last?
Mr. Newsom said in analyzing the latest disturbances in Burundi, it appeared they resulted from the refugee attacks on Burundi which in turn led to reprisals and a heightened level of fear on both sides. If OAU holds problem is strictly internal, it would be difficult for them to intervene in any way. However we considered the presence of refugee camps along border and rebel attacks from these camps as providing basis for OAU activity. We hoped an OAU Mission would serve to curtail activities by rebels from these camps and prevent further disturbances. The nature of the mission, length, role, etc. would be decided by the OAU if they deemed such a mission appropriate.
Amb. Ndabaniwe expressed satisfaction with answer but pointed out that Burundi’s problems had other international causes. He then cited activities by Christian Trade Union in Belgium during past and recently aimed at overthrow of government in Burundi. Most of this discussion referred to Pierre Jacques’ letter. He also cited Rwandan radio broadcast inciting Hutu to commit genocide against Tutsi. He said if the USG wanted to take active role in helping Burundi, we should present demarches to Belgian and Rwandan Governments to stop these activities against GRB.
Mr. Newsom then restated that our activities were aimed at alerting Burundi and other African governments to a danger of events such as have occurred last year and this year. He then stated quote the message I wish to convey is that normal relations between the US and Burundi and our ability to be positive on issues of concern to black African leaders are jeopardized if Burundi or African leaders do not take steps to insure that this horrible human tragedy does not occur again. How to stop it is a problem for the countries in the area end quote. He then cited recent reports that the situation in Burundi was improving and that Pres. Micombers had made a broadcast which clearly indicated his desire to avoid future events of this kind.
The Burundi Amb. then asked again what the conditions in Burundi that the US regarded as necessary for re-establishment of normal relations.
Mr. Newsom said he did not presume to tell GRB how to [Page 3] run country but pointed out that feeling in US was generally that GRB was minority government exerting forced domination of large majority similiar to situation in southern white ruled Africa. He stated that this was not official USG view, but was opinion he encountered. He said his role was to explain the problem to the Burundi Ambassador so that his government could understand and respond appropriately. What is required is clear evidence of national reconciliation in which majority and minority have role of equality and equal rights in the country. Mr. Newsom also mentioned the need for the GRB to admit reporters to tell story of what was going on in Burundi in order to offset the bad press concerning burundi.
Amb Ndabaniew took issue with this view of Burundi, but said he understood it was public opinion, not USG position.
Mr. Newsom then restated that USG was under strong pressure to take steps against GRB, but did not want to do so. It is up to GRB to take necessary steps in order that US and Burundi relations may be restored to normal levels.
The discussion ended on friendly note with mutual statements of appreciation for frankness and honesty. The Burundi Ambassador said he would faithfully report USG position to GRB and looked forward to continuing dialogue upon his return.
  1. Source: National Archives, RG 59, Central Files 1970–73, POL Burundi-US. Limited Official Use; Immediate. Repeated to Addis Ababa, Brussels, Dar Es Salaam, Kigali, Kinshasa, Lagos, Rome, and USUN New York. Drafted by Siefken; cleared by Cohen; approved by Newsom.
  2. At Burundi Ambassador Ndabaniwe’s request, Newsom clarified U.S. policy toward Burundi. He noted that the U.S. Government was under strong pressure to take steps against Burundi, but did not want to do so.

How many lines below contain "from"?

=====
**Conformers (calculated, isolated molecules, atoms numbered as in the SMILES, hydrogens last, ±0.1 kcal/mol)**

**CSC1(C)CSC1**

conformer	shape	relative energy (kcal/mol)
1	C1-S2-C3-C4 180°	0.00
2	C1-S2-C3-C4 -61°	0.78

**NCc1ccc2c(Cl)c[nH]c2c1**

conformer	shape	relative energy (kcal/mol)
1	H13-N1-C2-C3 -68°; N1-C2-C3-C4 154°	0.00
2	H13-N1-C2-C3 -56°; N1-C2-C3-C4 -77°	0.22

**CO[C@H]1CCCC[C@H]1NC#Cc1n[nH]c2ccccc12**

conformer	shape	relative energy (kcal/mol)
1	C1-O2-C3-C4 76°; C7-C8-N9-C10 -61°; O2 on C3 axial; N9 on C8 equatorial	0.00
2	C1-O2-C3-C4 79°; C7-C8-N9-C10 -169°; O2 on C3 axial; N9 on C8 equatorial	0.03
3	C1-O2-C3-C4 82°; C7-C8-N9-C10 50°; O2 on C3 axial; N9 on C8 equatorial	2.39
4	C1-O2-C3-C4 152°; C7-C8-N9-C10 -60°; O2 on C3 axial; N9 on C8 equatorial	3.63
5	C1-O2-C3-C4 65°; C7-C8-N9-C10 -61°	6.24

**CO[C@H]1CCCC[C@@H]1NC#Cc1n[nH]c2ccccc12**

conformer	shape	relative energy (kcal/mol)
1	C1-O2-C3-C4 82°; C7-C8-N9-C10 -61°; O2 on C3 equatorial; N9 on C8 equatorial	0.00
2	C1-O2-C3-C4 75°; C7-C8-N9-C10 62°; O2 on C3 equatorial; N9 on C8 equatorial	0.14
3	C1-O2-C3-C4 -61°; C7-C8-N9-C10 70°; O2 on C3 equatorial; N9 on C8 equatorial	1.92
4	C1-O2-C3-C4 89°; C7-C8-N9-C10 -65°; O2 on C3 equatorial; N9 on C8 equatorial	3.02
5	C1-O2-C3-C4 -58°; C7-C8-N9-C10 9°; O2 on C3 equatorial; N9 on C8 equatorial	4.29

* * *

# Acidities of Oc1ccc2ccc(S)cc2n1 (calculated, isolated molecules, 298.15 K, from a machine-learned potential, ±0.02 eV)

ion formed: atom; deprotonation enthalpy (eV)
Oc1ccc2ccc([S-])cc2n1: S; 14.453
[O-]c1ccc2ccc(S)cc2n1: O; 14.733

* * *

Geometry (calculated, isolated molecules, Å, at the energy minimum)

26
C9H11F3O3
H 0.4055 1.9795 2.2201
O -2.0973 -0.5721 1.3192
C 0.1920 1.1777 1.5168
H -3.6239 1.4847 0.2946
C -3.1572 0.7635 -1.6370
H 1.8051 -0.8430 0.6568
C 1.9305 0.0836 0.1068
H -2.4563 0.2194 -2.2560
H 4.9922 -0.5720 -1.4333
O 2.9663 -1.1111 -1.7770
F -2.3713 -2.2013 -0.1770
H -4.0498 1.1432 -2.1106
H -1.0159 -0.0306 -0.3701
C 4.0761 -0.8423 -0.9246
H 0.1865 0.2316 2.0600
C 1.1946 1.1542 0.4102
H 1.3059 2.0689 -0.1628
F -0.5167 -2.0815 0.8924
C -1.7081 0.4368 0.3350
C -2.9308 0.9496 -0.3409
O -1.1228 1.4721 1.0283
H 4.1765 -1.5140 -0.0810
C -1.8360 -1.8393 0.9935
C 2.9345 0.0749 -0.9683
H 3.0413 0.9954 -1.5311
F -2.3208 -2.6281 1.9361

Structure: C=C[C@@H](OC/C=C/[C@H]1CO1)OC(F)(F)F

15
C6H8Si
H 2.5141 -2.0132 -4.4230
H -1.2455 -0.5466 0.4796
H -0.6277 1.2492 3.9988
C 0.2931 -1.2031 -1.5891
C 0.5321 -0.2167 -0.7037
C 1.1567 -1.5050 -2.6764
Si -1.3094 1.4051 2.6982
C 1.8763 -1.7795 -3.6074
C -0.1472 1.0568 1.2992
H -1.8252 2.7866 2.6214
H 0.7524 1.6553 1.1784
H 1.4238 0.3901 -0.8075
H -0.5981 -1.8104 -1.4852
C -0.3596 0.0771 0.3995
H -2.4358 0.4545 2.6171

Structure: C#C/C=C/C=C/[SiH3]

40
C13H19F5O2S
H 2.5046 -2.3936 -0.2298
O -2.0025 -1.4478 -0.6317
S 0.6419 -2.7558 1.2103
H -2.0526 0.1300 -1.8606
C 1.8202 -1.3728 -2.7413
C -1.6789 1.6217 1.0157
C -2.1108 -0.0511 -0.7899
H -3.0930 0.2848 -0.4461
C 0.9846 0.6130 2.7786
H -0.9899 2.2125 1.6083
H -2.7316 -1.3433 1.2907
C 0.5383 2.8556 -0.5717
H 0.8456 3.4812 -1.4087
H 2.1560 -0.3625 -2.9811
C 1.9050 -1.7437 0.4031
F -0.1726 0.8092 3.4247
H 2.5505 -1.2781 1.1430
C -1.0042 0.7733 -0.0643
F 1.8124 1.5851 3.1454
F -2.4143 0.8590 1.8697
H -1.2414 2.2424 -1.5837
C -1.9169 -1.8039 0.7283
H 0.1162 1.1872 -1.8548
C -0.5642 -1.3878 1.3223
H 0.2983 -2.3478 -1.5507
H -0.1564 -0.7962 -2.1791
C 1.1254 -0.7156 -0.4153
H 2.6799 -1.9245 -2.3616
H -2.0220 -2.8849 0.7752
=====

1